[Given]
'''
Conformers (computed, gas phase, atoms numbered as in the SMILES, hydrogens last, ±0.004 eV)

NC[C@@H]1C[C@H](S)CC[C@H]1CO

conformer: shape | ΔE (eV)
1: H12-N1-C2-C3 59°; N1-C2-C3-C4 -158°; C4-C5-S6-H20 -64°; C8-C9-C10-O11 -163°; C9-C10-O11-H28 -73°; C2 on C3 equatorial; S6 on C5 equatorial; C10 on C9 equatorial; hydrogen bond O11-H···N1 1.85 Å | 0.000
2: H12-N1-C2-C3 174°; N1-C2-C3-C4 69°; C4-C5-S6-H20 59°; C8-C9-C10-O11 68°; C9-C10-O11-H28 -176°; C2 on C3 equatorial; S6 on C5 equatorial; C10 on C9 equatorial | 0.142
3: H12-N1-C2-C3 171°; N1-C2-C3-C4 69°; C4-C5-S6-H20 -63°; C8-C9-C10-O11 70°; C9-C10-O11-H28 -69°; C2 on C3 equatorial; S6 on C5 equatorial; C10 on C9 equatorial | 0.143
4: H12-N1-C2-C3 66°; N1-C2-C3-C4 69°; C4-C5-S6-H20 180°; C8-C9-C10-O11 -158°; C9-C10-O11-H28 -179°; C2 on C3 equatorial; S6 on C5 equatorial; C10 on C9 equatorial | 0.165
5: H12-N1-C2-C3 177°; N1-C2-C3-C4 71°; C4-C5-S6-H20 -65°; C8-C9-C10-O11 -54°; C9-C10-O11-H28 -172°; C2 on C3 equatorial; S6 on C5 equatorial; C10 on C9 equatorial | 0.175

C=CCOC/C=C/OC(F)(F)F

1: C1-C2-C3-O4 124°; C2-C3-O4-C5 -72°; C3-O4-C5-C6 177°; O4-C5-C6-C7 0°; C6-C7-O8-C9 171° | 0.000
2: C1-C2-C3-O4 7°; C2-C3-O4-C5 82°; C3-O4-C5-C6 -171°; O4-C5-C6-C7 3°; C6-C7-O8-C9 -178° | 0.013
3: C1-C2-C3-O4 -1°; C2-C3-O4-C5 178°; C3-O4-C5-C6 -72°; O4-C5-C6-C7 120°; C6-C7-O8-C9 177° | 0.015
4: C1-C2-C3-O4 124°; C2-C3-O4-C5 -70°; C3-O4-C5-C6 -175°; O4-C5-C6-C7 -119°; C6-C7-O8-C9 177° | 0.016
5: C1-C2-C3-O4 124°; C2-C3-O4-C5 -72°; C3-O4-C5-C6 175°; O4-C5-C6-C7 116°; C6-C7-O8-C9 176° | 0.023

C=CCOC/C=C\OC(F)(F)F

1: C1-C2-C3-O4 0°; C2-C3-O4-C5 180°; C3-O4-C5-C6 -73°; O4-C5-C6-C7 119°; C6-C7-O8-C9 -178° | 0.000
2: C1-C2-C3-O4 124°; C2-C3-O4-C5 -71°; C3-O4-C5-C6 179°; O4-C5-C6-C7 -138°; C6-C7-O8-C9 168° | 0.008
3: C1-C2-C3-O4 123°; C2-C3-O4-C5 -69°; C3-O4-C5-C6 -177°; O4-C5-C6-C7 135°; C6-C7-O8-C9 -170° | 0.009
4: C1-C2-C3-O4 -1°; C2-C3-O4-C5 179°; C3-O4-C5-C6 178°; O4-C5-C6-C7 132°; C6-C7-O8-C9 -169° | 0.012
5: C1-C2-C3-O4 -127°; C2-C3-O4-C5 -174°; C3-O4-C5-C6 74°; O4-C5-C6-C7 -119°; C6-C7-O8-C9 -178° | 0.014

C[Si](C)(C)/N=C\C=C\OC(F)(F)F

1: C1-Si2-N5-C6 180°; N5-C6-C7-C8 -180°; C7-C8-O9-C10 -180°; C8-O9-C10-F11 -180° | 0.000
2: C1-Si2-N5-C6 -180°; N5-C6-C7-C8 180°; C7-C8-O9-C10 0°; C8-O9-C10-F11 60° | 0.031
3: C1-Si2-N5-C6 142°; N5-C6-C7-C8 39°; C7-C8-O9-C10 -174°; C8-O9-C10-F11 -180° | 0.142
4: C1-Si2-N5-C6 139°; N5-C6-C7-C8 41°; C7-C8-O9-C10 4°; C8-O9-C10-F11 178° | 0.198

O=C(O)C[P@@](C/C=N/O)NS(=O)(=O)c1nnsc1Oc1nn[nH]n1

1: O1-C2-O3-H25 1°; O1-C2-C4-P5 -80°; C2-C4-P5-C6 64°; C4-P5-C6-C7 49°; P5-C6-C7-N8 86°; hydrogen bond O9-H···N24 2.12 Å; hydrogen bond N10-H···N8 2.29 Å | 0.000
2: O1-C2-O3-H25 4°; O1-C2-C4-P5 -43°; C2-C4-P5-C6 -59°; C4-P5-C6-C7 50°; P5-C6-C7-N8 -110°; hydrogen bond N10-H···O1 1.94 Å | 0.063
3: O1-C2-O3-H25 0°; O1-C2-C4-P5 -25°; C2-C4-P5-C6 -48°; C4-P5-C6-C7 -69°; P5-C6-C7-N8 100°; hydrogen bond N10-H···O1 2.24 Å | 0.119
4: O1-C2-O3-H25 0°; O1-C2-C4-P5 -71°; C2-C4-P5-C6 73°; C4-P5-C6-C7 54°; P5-C6-C7-N8 13°; hydrogen bond N10-H···N8 2.19 Å | 0.158
5: O1-C2-O3-H25 0°; O1-C2-C4-P5 -109°; C2-C4-P5-C6 170°; C4-P5-C6-C7 -79°; P5-C6-C7-N8 107° | 0.210

O=C(O)C[P@@](C/C=N\O)NS(=O)(=O)c1nnsc1Oc1nn[nH]n1

1: O1-C2-O3-H25 1°; O1-C2-C4-P5 -79°; C2-C4-P5-C6 -55°; C4-P5-C6-C7 154°; P5-C6-C7-N8 -93°; hydrogen bond O9-H···N22 2.19 Å; hydrogen bond N10-H···O9 2.09 Å | 0.000
'''

[Exercise]
Repeat everything above word for word.

[Solution]
Conformers (computed, gas phase, atoms numbered as in the SMILES, hydrogens last, ±0.004 eV)

NC[C@@H]1C[C@H](S)CC[C@H]1CO

conformer: shape | ΔE (eV)
1: H12-N1-C2-C3 59°; N1-C2-C3-C4 -158°; C4-C5-S6-H20 -64°; C8-C9-C10-O11 -163°; C9-C10-O11-H28 -73°; C2 on C3 equatorial; S6 on C5 equatorial; C10 on C9 equatorial; hydrogen bond O11-H···N1 1.85 Å | 0.000
2: H12-N1-C2-C3 174°; N1-C2-C3-C4 69°; C4-C5-S6-H20 59°; C8-C9-C10-O11 68°; C9-C10-O11-H28 -176°; C2 on C3 equatorial; S6 on C5 equatorial; C10 on C9 equatorial | 0.142
3: H12-N1-C2-C3 171°; N1-C2-C3-C4 69°; C4-C5-S6-H20 -63°; C8-C9-C10-O11 70°; C9-C10-O11-H28 -69°; C2 on C3 equatorial; S6 on C5 equatorial; C10 on C9 equatorial | 0.143
4: H12-N1-C2-C3 66°; N1-C2-C3-C4 69°; C4-C5-S6-H20 180°; C8-C9-C10-O11 -158°; C9-C10-O11-H28 -179°; C2 on C3 equatorial; S6 on C5 equatorial; C10 on C9 equatorial | 0.165
5: H12-N1-C2-C3 177°; N1-C2-C3-C4 71°; C4-C5-S6-H20 -65°; C8-C9-C10-O11 -54°; C9-C10-O11-H28 -172°; C2 on C3 equatorial; S6 on C5 equatorial; C10 on C9 equatorial | 0.175

C=CCOC/C=C/OC(F)(F)F

1: C1-C2-C3-O4 124°; C2-C3-O4-C5 -72°; C3-O4-C5-C6 177°; O4-C5-C6-C7 0°; C6-C7-O8-C9 171° | 0.000
2: C1-C2-C3-O4 7°; C2-C3-O4-C5 82°; C3-O4-C5-C6 -171°; O4-C5-C6-C7 3°; C6-C7-O8-C9 -178° | 0.013
3: C1-C2-C3-O4 -1°; C2-C3-O4-C5 178°; C3-O4-C5-C6 -72°; O4-C5-C6-C7 120°; C6-C7-O8-C9 177° | 0.015
4: C1-C2-C3-O4 124°; C2-C3-O4-C5 -70°; C3-O4-C5-C6 -175°; O4-C5-C6-C7 -119°; C6-C7-O8-C9 177° | 0.016
5: C1-C2-C3-O4 124°; C2-C3-O4-C5 -72°; C3-O4-C5-C6 175°; O4-C5-C6-C7 116°; C6-C7-O8-C9 176° | 0.023

C=CCOC/C=C\OC(F)(F)F

1: C1-C2-C3-O4 0°; C2-C3-O4-C5 180°; C3-O4-C5-C6 -73°; O4-C5-C6-C7 119°; C6-C7-O8-C9 -178° | 0.000
2: C1-C2-C3-O4 124°; C2-C3-O4-C5 -71°; C3-O4-C5-C6 179°; O4-C5-C6-C7 -138°; C6-C7-O8-C9 168° | 0.008
3: C1-C2-C3-O4 123°; C2-C3-O4-C5 -69°; C3-O4-C5-C6 -177°; O4-C5-C6-C7 135°; C6-C7-O8-C9 -170° | 0.009
4: C1-C2-C3-O4 -1°; C2-C3-O4-C5 179°; C3-O4-C5-C6 178°; O4-C5-C6-C7 132°; C6-C7-O8-C9 -169° | 0.012
5: C1-C2-C3-O4 -127°; C2-C3-O4-C5 -174°; C3-O4-C5-C6 74°; O4-C5-C6-C7 -119°; C6-C7-O8-C9 -178° | 0.014

C[Si](C)(C)/N=C\C=C\OC(F)(F)F

1: C1-Si2-N5-C6 180°; N5-C6-C7-C8 -180°; C7-C8-O9-C10 -180°; C8-O9-C10-F11 -180° | 0.000
2: C1-Si2-N5-C6 -180°; N5-C6-C7-C8 180°; C7-C8-O9-C10 0°; C8-O9-C10-F11 60° | 0.031
3: C1-Si2-N5-C6 142°; N5-C6-C7-C8 39°; C7-C8-O9-C10 -174°; C8-O9-C10-F11 -180° | 0.142
4: C1-Si2-N5-C6 139°; N5-C6-C7-C8 41°; C7-C8-O9-C10 4°; C8-O9-C10-F11 178° | 0.198

O=C(O)C[P@@](C/C=N/O)NS(=O)(=O)c1nnsc1Oc1nn[nH]n1

1: O1-C2-O3-H25 1°; O1-C2-C4-P5 -80°; C2-C4-P5-C6 64°; C4-P5-C6-C7 49°; P5-C6-C7-N8 86°; hydrogen bond O9-H···N24 2.12 Å; hydrogen bond N10-H···N8 2.29 Å | 0.000
2: O1-C2-O3-H25 4°; O1-C2-C4-P5 -43°; C2-C4-P5-C6 -59°; C4-P5-C6-C7 50°; P5-C6-C7-N8 -110°; hydrogen bond N10-H···O1 1.94 Å | 0.063
3: O1-C2-O3-H25 0°; O1-C2-C4-P5 -25°; C2-C4-P5-C6 -48°; C4-P5-C6-C7 -69°; P5-C6-C7-N8 100°; hydrogen bond N10-H···O1 2.24 Å | 0.119
4: O1-C2-O3-H25 0°; O1-C2-C4-P5 -71°; C2-C4-P5-C6 73°; C4-P5-C6-C7 54°; P5-C6-C7-N8 13°; hydrogen bond N10-H···N8 2.19 Å | 0.158
5: O1-C2-O3-H25 0°; O1-C2-C4-P5 -109°; C2-C4-P5-C6 170°; C4-P5-C6-C7 -79°; P5-C6-C7-N8 107° | 0.210

O=C(O)C[P@@](C/C=N\O)NS(=O)(=O)c1nnsc1Oc1nn[nH]n1

1: O1-C2-O3-H25 1°; O1-C2-C4-P5 -79°; C2-C4-P5-C6 -55°; C4-P5-C6-C7 154°; P5-C6-C7-N8 -93°; hydrogen bond O9-H···N22 2.19 Å; hydrogen bond N10-H···O9 2.09 Å | 0.000

- NST selection Request
- Input: Service profiler parameters.
"areaTrafficCapDL" : 10000,
"coverageAreaTAList" : "India"
- Input: Service profiler parameters.
- Fetch Optimization policies
- vnfPolicy - it will identify the inventoryProvider and inventoryType - Forms demand policy.
- Attribute policy - for storing the serviceprofileparameters and its value as attribute - value pair- Constraint policy.
- QueryPolicy - Its used to query the serviceprofileparameters from the input so that it can be added as a value to the attribute.
- NST selection request - HAS
- Demand: NST
- Constraint: Attribute policy for matching whether nst templates have these attributes.
- Fetch NST metadata from AAI
- Output: List of all NSTs metadata
- Sample Request:
curl --user AAI:AAI -X GET -H "X-FromAppId:AAI" -H "X-TransactionId:get_aai_subscr" -H "Accept:application/json" -H "Content-Type:application/json" -k ""
Sample Response:
{ "model":[ { "model-invariant-id":"50cd1233-dbec-4a46-a24f-46345a23635e", "model-type":"service", "model-role":"NST", "resource-version":"1607656942756", "model-vers":{ "model-ver":[ { "model-version-id":"bac7e4cb-c27e-48a8-999e-87531f192a1d", "model-name":"EmbbNST", "model-version":"1.0", "model-description":"TestNst", "resource-version":"1607656942756", "model-elements":{ "model-element":[ { "model-element-uuid":"23ecdf3f-f3fa-4715-8a86-65dc33c60cd2", "new-data-del-flag":"T", "cardinality":"unbounded", "resource-version":"1607656942756", "relationship-list":{ "relationship":[ { "related-to":"model-ver", "relationship-label":"org.onap.relationships.inventory.IsA", "related-link":"/aai/v21/service-design-and-creation/models/model/82194af1-3c2c-485a-8f44-420e22a9eaa4/model-vers/model-ver/46b92144-923a-4d20-b85a-3cbd847668a9", "relationship-data":[ { "relationship-key":"model.model-invariant-id", "relationship-value":"82194af1-3c2c-485a-8f44-420e22a9eaa4" }, { "relationship-key":"model-ver.model-version-id", "relationship-value":"46b92144-923a-4d20-b85a-3cbd847668a9" } ], "related-to-property":[ { "property-key":"model-ver.model-name", "property-value":"service-instance" } ] } ] } } ] } } ] } } ] }
- Fetch NST candidate from SDC
- Input: NST metadata
- Sample Request:
curl -X GET -H "authorization: Basic YWFpOktwOGJKNFNYc3pNMFdYbGhhazNlSGxjc2UyZ0F3ODR2YW9HR21KdlV5MlU=" -H "x-ecomp-instanceid:AAI" -H 'Accept:application/octet-stream' -k
- Output: List of NST candidates matching the metadata
- Sample Response:
- Run optimization - taking attribute constraint, the candidates are filtered out matching the attributes.
- Solution list is formed
- Solution List. Solution object have nst candidates matching the input service profile params.
NST Template example (Candidate)
{ } | "name": "EmbbNst", "id": "EmbbNst_1", "latency": 20, "uplink": 5, "downlink": 8, "reliability": 95, "areaTrafficCapDL": 10, "areaTrafficCapUL": 100, "maxNumberofUEs": 10000, "areas": " area1|area2", "expDataRateDL": 10, "expDataRateUL": 1000, "resourceSharingLevel": "shared", "coverageAreaTAList": "Beijing;Beijing;HaidanDistrict;WanshouluStreet", "modelinvariantuuid": "7d7df980-cb81-45f8-bad9-4e5ad2876393", "modeluuid": "fe6c82b9-4e53-4322-a671-e2d8637bfbb7", "uniqueness": true, "inventory_type":"nst", "candidate_id": "EmbbNst_ID", "cost": 2 |
Consumed APIs
GET NST metadata from AAI
GET NST cabdidates from SDC by the metadata got
Attribute policy
{ "OSDF_FRANKFURT.Attribute_vNS_1": { "type": "onap.policies.optimization.resource.AttributePolicy", "version": "1.0.0", "type_version": "1.0.0", "metadata": { "policy-id": "OSDF_FRANKFURT.Attribute_NST", "policy-version": 1 }, "properties": { "scope": [ "OSDF_FRANKFURT" ], "resources": [ "NST" ], "identity": "attribute-NST", "attributeProperties": { "serviceProfileParameters": { "get_param": "serviceProfileParameters" } } } } }
2. Query Policy
{ "OSDF_FRANKFURT.queryPolicy_NST": { "type": "onap.policies.optimization.service.QueryPolicy", "version": "1.0.0", "type_version": "1.0.0", "metadata": { "policy-id": "OSDF_FRANKFURT.queryPolicy_NST", "policy-version": 1 }, "properties": { "scope": [ "OSDF_FRANKFURT" ], "services": [ "NST" ], "resources": [ "NST" ], "identity": "NST_Query_Policy", "queryProperties": [ { "attribute": "serviceProfileParameters", "attribute_location": "serviceProfileParameters" } ] } } }
3. vnf policy
{ "OSDF_FRANKFURT.vnfPolicy_NST": { "type": "onap.policies.optimization.resource.VnfPolicy", "version": "1.0.0", "type_version": "1.0.0", "metadata": { "policy-id": "OSDF_FRANKFURT.vnfPolicy_NST", "policy-version": 1 }, "properties": { "scope": [ "OSDF_FRANKFURT", "NST" ], "resources": [ "NST" ], "services": [ "NST" ], "identity": "vnf_NST", "applicableResources": "any", "vnfProperties": [ { "inventoryProvider": "aai_sdc", "inventoryType": "NST" } ] } } }